Road to Deneva

by Starsinger

I'm just now realizing that I'm within a few chapters of completing Deneva, and I'm a little sad, some nearly forty chapters later. Did not anticipate it being THIS long. lol So, I'm experimenting again with this prequel. Let's face it, Jim loved Kitty, but we've never met her. What endeared Gloria enough to Jim for him to take her home to Frank. And how is it Frank is the nice guy instead of the drunk asshole that we all know and hate. Well, here we go. Don't own them.

'''
## Crystal structures (calculated, from a machine-learned potential, ±0.05 eV per atom)

### Cs3W2Cl9
Space group P6_3/mmc (No. 194), 28 atoms in the conventional cell
Cell: a = 7.341 Å, c = 16.886 Å
Cs ×4 at 0.6667 0.3333 0.5753; neighbours 12 Cl at 3.53–3.69 Å
Cs ×2 at 0.0000 0.0000 0.7500; neighbours 12 Cl at 3.42–3.67 Å
W ×4 at 0.6667 0.3333 0.1786; neighbours 6 Cl at 2.40–2.49 Å, 1 W at 2.41 Å
Cl ×6 at 0.4950 0.9900 0.2500; neighbours 2 W at 2.49 Å, 4 Cs at 3.60–3.67 Å
Cl ×12 at 0.8223 0.1777 0.0977; neighbours 1 W at 2.40 Å, 4 Cs at 3.42–3.69 Å
Volume 394.0 Å³ per formula unit, formation energy -22.64 eV per formula unit

### CeNiP
Space group P6_3/mmc (No. 194), 12 atoms in the conventional cell
Cell: a = 3.978 Å, c = 15.981 Å
Ce ×2 at 0.0000 0.0000 0.0000; neighbours 6 P at 3.04 Å, 6 Ni at 3.05 Å, 8 Ce at 3.98–4.00 Å
Ce ×2 at 0.0000 0.0000 0.7500; neighbours 6 Ni at 3.04 Å, 6 P at 3.04 Å, 8 Ce at 3.98–4.00 Å
Ni ×4 at 0.6667 0.3333 0.8747; neighbours 3 P at 2.30 Å, 6 Ce at 3.04 Å
P ×4 at 0.6667 0.3333 0.3750; neighbours 3 Ni at 2.30 Å, 6 Ce at 3.04 Å
Volume 54.8 Å³ per formula unit, formation energy -3.93 eV per formula unit

### Li3Mn4B4O12
Space group P1 (No. 1), 23 atoms in the conventional cell
Cell: a = 5.183 Å, b = 6.068 Å, c = 7.668 Å, α = 79.28 °, β = 87.47 °, γ = 88.24 °
Li ×1 at 0.5795 0.8711 0.8152; neighbours 4 O at 1.89–2.03 Å
Li ×1 at 0.9270 0.6338 0.6869; neighbours 4 O at 1.92–2.00 Å
Li ×1 at 0.4099 0.1395 0.2047; neighbours 4 O at 1.86–1.97 Å
Mn ×1 at 0.4198 0.4177 0.8291; neighbours 5 O at 2.06–2.27 Å
Mn ×1 at 0.0874 0.0920 0.6640; neighbours 5 O at 2.05–2.30 Å
Mn ×1 at 0.9116 0.9339 0.3126; neighbours 5 O at 1.89–2.07 Å
Mn ×1 at 0.5822 0.5712 0.1883; neighbours 5 O at 2.04–2.23 Å
B ×1 at 0.4226 0.7647 0.4955; neighbours 3 O at 1.36–1.40 Å
B ×1 at 0.9216 0.2598 0.9935; neighbours 3 O at 1.37–1.39 Å
B ×1 at 0.0819 0.7551 0.0047; neighbours 3 O at 1.37–1.41 Å
B ×1 at 0.5771 0.2161 0.5057; neighbours 3 O at 1.34–1.40 Å
O ×1 at 0.3390 0.6988 0.9834; neighbours 1 B at 1.38 Å, 1 Li at 1.94 Å, 2 Mn at 2.08–2.27 Å
O ×1 at 0.9359 0.8387 0.8622; neighbours 1 B at 1.37 Å, 2 Li at 1.90–2.00 Å, 1 Mn at 2.09 Å
O ×1 at 0.0253 0.3470 0.8253; neighbours 1 B at 1.39 Å, 1 Li at 1.93 Å, 2 Mn at 2.10–2.16 Å
O ×1 at 0.1600 0.8017 0.5120; neighbours 1 B at 1.38 Å, 1 Li at 1.93 Å, 2 Mn at 2.07–2.30 Å
O ×1 at 0.5682 0.6666 0.6339; neighbours 1 B at 1.36 Å, 2 Li at 1.92–2.03 Å, 1 Mn at 2.06 Å
O ×1 at 0.5440 0.8486 0.3314; neighbours 1 B at 1.40 Å, 1 Li at 1.97 Å, 2 Mn at 1.98–2.17 Å
O ×1 at 0.4831 0.1526 0.6799; neighbours 1 B at 1.39 Å, 1 Li at 1.89 Å, 2 Mn at 2.11–2.15 Å
O ×1 at 0.4251 0.3299 0.3807; neighbours 1 B at 1.34 Å, 1 Li at 1.94 Å, 1 Mn at 2.04 Å
O ×1 at 0.8289 0.1471 0.4646; neighbours 1 B at 1.40 Å, 2 Mn at 1.92–2.05 Å
O ×1 at 0.9597 0.7067 0.1744; neighbours 1 B at 1.41 Å, 2 Mn at 1.89–2.14 Å
O ×1 at 0.0798 0.1415 0.1181; neighbours 1 B at 1.37 Å, 1 Li at 1.86 Å, 1 Mn at 1.96 Å
O ×1 at 0.6643 0.2974 0.0342; neighbours 1 B at 1.38 Å, 1 Li at 1.96 Å, 2 Mn at 2.07–2.23 Å
Volume 236.7 Å³ per formula unit, formation energy -55.98 eV per formula unit

### CoSi
Space group Pm-3m (No. 221), 2 atoms in the conventional cell
Cell: a = 2.774 Å
Co ×1 at 0.5000 0.5000 0.5000; neighbours 8 Si at 2.40 Å, 6 Co at 2.77 Å
Si ×1 at 0.0000 0.0000 0.0000; neighbours 8 Co at 2.40 Å
Volume 21.3 Å³ per formula unit, formation energy -0.66 eV per formula unit

---

## Crystal structure (±0.05 eV/atom)

### Mn5Al8
'''

Frank sighed, Winona was drunk, again. He looked down at two pairs of eyes who looked at him imploringly to keep them safe from their drunk Mom. Jimmy already cradled his arm protectively. Frank shook his head. Jim and Sam had saved him. When he married their mom, he'd been just as much a drunk as she. They had begged him to stop after a doctor told him that if he didn't stop he would be dead in a few years.


Frank had had enough. He knew why Jimmy did what he did. "That's it, Winona. GET OUT OF MY HOUSE! I'll take care of Jimmy and Sammy, you won't EVER have to see them again." He pushed her out the front door and locked the door behind her. He stomped upstairs and called the police before coming back down with blankets. He wrapped Jim up in one and told Sam to come with them. They were headed back to the hospital. He programmed the destination into the hovercar's navigation system and cradled the nine year old against him. The boy whimpered, "It's going to be alright, Jimmy, I won't let her touch you again."

They sat in the hospital for four hours waiting to see the doctor. Frank was adamant, he wanted the injuries documented. He was tired of playing around, Winona didn't deserve these kids. The doctor took pictures of the bruises and bumps on both boys and the compound fracture of Jimmy's left arm. Winona had pushed, more like launched, him down the stairs when she learned what he had done. "He's going to need surgery, Sir. Compound fractures can't be fixed by a simple run under the regenerator. His calcium level is low too."

/*
Relaxed crystal structures (computed, from a machine-learned potential, ±6 kJ/mol per atom)

LuP5
Space group P2_1/m (No. 11), 12 atoms in the conventional cell
Cell: a = 4.859 Å, b = 9.259 Å, c = 5.261 Å, β = 102.38 °
Lu ×2 at 0.5030 0.7500 0.8471; neighbours 8 P at 2.86–2.97 Å
P ×2 at 0.7702 0.7500 0.3893; neighbours 2 P at 2.20 Å, 2 Lu at 2.87–2.97 Å
P ×4 at 0.1179 0.5931 0.4582; neighbours 3 P at 2.16–2.20 Å, 1 Lu at 2.86 Å
P ×4 at 0.2187 0.5284 0.0943; neighbours 2 P at 2.16–2.21 Å, 2 Lu at 2.90–2.93 Å
Volume 115.6 Å³ per formula unit, formation energy -350 kJ/mol

---

LuPdP
Space group Pnma (No. 62), 12 atoms in the conventional cell
Cell: a = 6.732 Å, b = 3.902 Å, c = 7.635 Å
Lu ×4 at 0.5344 0.7500 0.8133; neighbours 5 P at 2.76–2.84 Å, 6 Pd at 2.96–3.23 Å, 6 Lu at 3.49–3.90 Å
P ×4 at 0.7460 0.7500 0.1241; neighbours 4 Pd at 2.49–2.74 Å, 5 Lu at 2.76–2.84 Å
Pd ×4 at 0.6462 0.7500 0.4385; neighbours 4 P at 2.49–2.74 Å, 2 Pd at 2.93 Å, 6 Lu at 2.96–3.23 Å
Volume 50.1 Å³ per formula unit, formation energy -396 kJ/mol

---

LuPaRe2
Space group Fm-3m (No. 225), 16 atoms in the conventional cell
Cell: a = 6.770 Å
Lu ×4 at 0.0000 0.0000 0.5000; neighbours 8 Re at 2.93 Å, 6 Pa at 3.38 Å
Pa ×4 at 0.0000 0.0000 0.0000; neighbours 8 Re at 2.93 Å, 6 Lu at 3.38 Å, 12 Pa at 4.79 Å
Re ×8 at 0.7500 0.7500 0.2500; neighbours 4 Pa at 2.93 Å, 4 Lu at 2.93 Å, 6 Re at 3.38 Å
Volume 77.6 Å³ per formula unit, formation energy 20 kJ/mol
Same arrangement of atoms: YbRh2In, YPd2In, YbAcRh2

---

LuPaTc2
Space group Fm-3m (No. 225), 16 atoms in the conventional cell
Cell: a = 6.740 Å
Lu ×4 at 0.5000 0.5000 0.5000; neighbours 8 Tc at 2.92 Å, 6 Pa at 3.37 Å
Pa ×4 at 0.0000 0.0000 0.0000; neighbours 8 Tc at 2.92 Å, 6 Lu at 3.37 Å, 12 Pa at 4.77 Å
Tc ×8 at 0.2500 0.7500 0.7500; neighbours 4 Pa at 2.92 Å, 4 Lu at 2.92 Å, 6 Tc at 3.37 Å
Volume 76.5 Å³ per formula unit, formation energy -93 kJ/mol
Same arrangement of atoms: ZrCo2Ga, DyTaOs2, ThRh2In, CaPmRh2

---

LuPb3
Space group Pm-3m (No. 221), 4 atoms in the conventional cell
Cell: a = 4.752 Å
Lu ×1 at 0.0000 0.0000 0.0000; neighbours 12 Pb at 3.36 Å
Pb ×3 at 0.0000 0.5000 0.5000; neighbours 8 Pb at 3.36 Å, 4 Lu at 3.36 Å
Volume 107.3 Å³ per formula unit, formation energy -107 kJ/mol
Same arrangement of atoms: Rb3Sr, BaEu3, Co3Al, Y3Bi

---

Lu5Pb3
Space group P6_3/mcm (No. 193), 16 atoms in the conventional cell
Cell: a = 8.727 Å, c = 6.363 Å
Lu ×6 at 0.7641 0.7641 0.7500; neighbours 5 Pb at 3.00–3.47 Å, 10 Lu at 3.57–3.79 Å
Lu ×4 at 0.6667 0.3333 0.0000; neighbours 6 Pb at 3.12 Å, 8 Lu at 3.18–3.77 Å
Pb ×6 at 0.3946 0.3946 0.7500; neighbours 9 Lu at 3.00–3.47 Å
Volume 209.9 Å³ per formula unit, formation energy -520 kJ/mol
Same arrangement of atoms: Tb5Sb3, Zr5Ga3, Er5Ge3, Nd5Sn3
*/

"You need to keep him here?" Frank asked.

<<<
Relaxed crystal structures (calculated, ±1.2 kcal/mol per atom)

### CaZn3
Space group Fm-3m (No. 225), 16 atoms in the conventional cell
Cell: a = 6.669 Å
Ca ×4 at 0.0000 0.5000 0.0000; neighbours 14 Zn at 2.89–3.33 Å
Zn ×4 at 0.0000 0.5000 0.5000; neighbours 8 Zn at 2.89 Å, 6 Ca at 3.33 Å
Zn ×8 at 0.7500 0.2500 0.2500; neighbours 4 Zn at 2.89 Å, 4 Ca at 2.89 Å
Volume 74.1 Å³ per formula unit, formation energy -9 kcal/mol

---

### Ca3Zn
Space group Pm-3m (No. 221), 4 atoms in the conventional cell
Cell: a = 5.092 Å
Ca ×3 at 0.0000 0.0000 0.5000; neighbours 4 Zn at 3.60 Å, 8 Ca at 3.60 Å
Zn ×1 at 0.5000 0.5000 0.5000; neighbours 12 Ca at 3.60 Å
Volume 132.1 Å³ per formula unit, formation energy 5 kcal/mol

---

### CaZn
Space group Fm-3m (No. 225), 8 atoms in the conventional cell
Cell: a = 6.154 Å
Ca ×4 at 0.0000 0.5000 0.0000; neighbours 6 Zn at 3.08 Å, 12 Ca at 4.35 Å
Zn ×4 at 0.5000 0.5000 0.0000; neighbours 6 Ca at 3.08 Å
Volume 58.3 Å³ per formula unit, formation energy 1 kcal/mol
>>>
-- end --

"Yes sir," the intern told him nervously.

"Can we stay with him?" Frank asked. The doctor nodded as the police tracked him down.They took Frank's statements and doctor's own observations. CPS finally arrived and Frank allowed them access to Jim's and Sam's medical records. All could be tracked back to when Winona was on world. Nothing happened when it was just Frank looking after them.

Frank lay in a cot beside Jim's bed, he was going into surgery the next day. He had decisions to make, and he could only think of one way to resolve the situation. Sam would be going back to a boarding school in the morning. George, Winona's late husband, had a sister on a colony planet, Tarsus IV. He spent the next day making arrangements to get Jimmy to his Aunt's house so he could settle things here in Iowa. Denise was more than happy to take Jim in. Unfortunately, Frank would discover months later, it would be the worst decision he'd ever make when it came to the boys he'd come to love as his own.